Traveling is a lot of fun, but also can be very challenging. There are many things to plan, organize, and prepare. And so many things can go wrong.
However, just like anything else in life, there are tips and tricks to make it easier. Once you have traveled enough, you learn shortcuts and things that make your travels even better. From scoring upgrades to the best way to pack a suitcase, anything that can make the hassle of jet-setting a little easier can be a lifesaver.
Our staff at Good Neighbor Insurance has done our fair share of traveling both domestically and internationally. We’ve put together a list of 21 expert travel tips based on our experiences and the experiences of other travel experts. Read below to help make your next adventure the best one of your life!
21 of the Best Travel Tips from Experts
Tip #1 – Slow down. Patience is a virtue, especially while traveling. It can be tempting to pack your schedule full and rush from place to place to fit in as much as possible. However, if you don’t slow down, you may not fully enjoy all your experiences as you’ll always be thinking about what’s next. It also will cause much stress and panic if things do not go as planned. Which brings us to the next point.
Tip #2 – Be flexible. If you have done much traveling internationally, you know things never go exactly as planned. Flights are delayed, bags get lost, reservations are missed, accidents happen, bad weather arises, and sometimes we get sick. It’s important to go with the flow and make back up plans so you can adjust accordingly. Your adventure will be much less stressful if you learn how to be flexible.
Tip #3 – Leave your comfort zone. This expert travel tip isn’t easy, but it’s important. A major part of traveling involves being uncomfortable sometimes. Being in a new place, surrounded by a different language, unfamiliar with the culture can cause uneasiness. Fortunately, most people are friendly and patient if you keep a humble, positive attitude. Trying new things can lead you to fall in love with something or somewhere new, but you need to be willing to be uncomfortable at first.
Tip #4 – Sleep can wait. I’m not saying you shouldn’t sleep. It’s important to take care of your health while traveling, so you can enjoy your time there. Sleep is part of that. But, also don’t sleep too much. Be willing to wake up early or stay up late, so you can make sure you accomplish everything you set out to do. Getting up early also has another advantage: beating the crowds.
Pasted in at this point: numbers from a calculation
<<<
# ZCO4, Z = Eu, Gd, Tb, Dy and Ho, space group P2_12_12_1 (No. 19) (computed, ±0.7 kcal/mol per atom)

| compound | a (Å) | b (Å) | c (Å) | energy of formation (kcal/mol) |
| --- | --- | --- | --- | --- |
| EuCO4 | 4.855 | 7.211 | 8.493 | -287 |
| GdCO4 | 4.836 | 7.152 | 8.484 | -310 |
| TbCO4 | 4.808 | 7.125 | 8.493 | -310 |
| DyCO4 | 4.781 | 7.104 | 8.555 | -312 |
| HoCO4 | 4.755 | 7.074 | 8.568 | -312 |
>>>
-- end --
Tip #5 – Take extra forms of payment. Most people rarely use cash anymore, but we recommend always traveling with some just in case. You can always use it as a backup. Also, take multiple credit cards and debit cards in the event one is declined, lost, or stolen. It’s better to have extras than to try getting a new one while in a foreign place.
Tip #6 – Record important information before you go. Write down the address of your hotels, flight numbers, friends’ phone numbers, and other necessary travel information before you leave. You never know when your cell phone battery might die or you have no signal. It’s an incredibly hopeless feeling arriving and not knowing where you’re supposed to be going.
Tip #7 – Pack gear to help you sleep. This expert travel tip is one we had to learn the hard way. Sleeping can be challenging on the airplane, buses, and low-priced hotels. Neck pillows, ear plugs, and an eye mask can make a huge difference between getting a decent night sleep and no sleep. Experiment with different types of sleep gear to discover which one works best for you.
Tip #8 – Pack light. Many Americans tend to overpack. We always worry that we might run out of clothes and try to prepare for all types of weather. Most of the time, we don’t end up using everything we pack. Next time, bring some laundry detergent or plan on doing laundry in order to bring a smaller suitcase. You can also purchase a jacket, sweatshirt, or socks at your destination if necessary.
Tip #9 – Book reservations early. You don’t need to plan every detail of your trip months in advance, but it’s wise to at least book your flight far in advance. This will give you better choices for flight days and times as well as lower prices in general.
Tip #10 – Pack an extra charger for your tablet, cell phone, and other devices. This will give you more peace of mind knowing that all your devices will stay charged even if one gets misplaced. And it’s helpful if you are like me and enjoy movies on the go. Don’t forget to pack an extra camera battery as well.
Tip #11 – Eat locally. This relates to leaving your comfort zone. It’s easy and comfortable to eat at fast food restaurants, but you can enjoy those anytime back home. Try the local cuisine. You might discover some amazing dishes that you will want to make after you return! Plus, you will be supporting local people instead of big businesses.
Tip #12 – Learn a few new words. This may be the wisest expert travel tip in order to win favor with the local people. Even spending 20-25 hours on Duolingo before you travel can go a long way. If you can greet and speak a few sentences with the locals, they will often welcome you with open arms. This is a great investment of your time.
Tip #13 – Stay hydrated. Don’t go anywhere without a water bottle. We highly recommend you bring your own water bottle to save both money and the planet. Don’t forget to drink plenty of water on the airplane and as you explore your destination. Make sure the water you use is clean though.
Tip #14 – Sign up for rewards programs. This is a great expert travel tip to save money if you travel often. You can earn points for free flights and hotels as well as some other great perks like free stuff. Here are some other tips for saving money while traveling.
Tip #15 – Good walking shoes are a must. Most travel involves a good amount of walking. You will regret not bringing a comfortable pair of walking shoes when your feet are aching for days. If you don’t yet own a good pair, this is a worthwhile investment.
Tip #16 – Always bring a towel. This may surprise you, but not all hotels provide towels. Or you will need one if you stay in a hostel or less expensive lodging option. This is something you don’t want to be without, and it doesn’t take up much space.
Tip #17 – Research your destination. While you don’t need to overplan, spending a few hours researching your destination will help you make the most of your trip. Most people who love adventure also want to hit lesser known spots, which often takes a little research.
Tip #18 – Prepare for an upset stomach. Eating new foods in new places can be really fun but also a little risky. If you eat a meal at a hole-in-the-wall restaurant, your stomach may not appreciate it. Bring some things that may help with an upset stomach like Pepto, antacids, papaya, or ginger.
Tip #19 – Do what you actually want to do. Don’t go to an art museum if you don’t like art. Don’t worry about what others normally do or think you should do at your destination. Your trip will be significantly more enjoyable if you do what most interests you.
Tip #20 – Be friendly. Many places don’t mind foreigners, but that’s not always true. However, a portion of the locals will be more friendly and helpful if you are smiling and being polite. Plus, knowing a little bit of the language can go a very long way.
Tip #21 – Purchase travel health insurance before your trip. This is a no-brainer to protect both you and your loved ones.
One of our team members is an avid scuba dive, and he scuba dives throughout this wonderful world. We know that no matter where we are, something may go wrong medically. Since our primary doctors are on the other side of the world when we travel, we make sure we have the best travel insurance money can buy. Why? First, it provides us with peace of mind.
Secondly, I would rather hand over my travel insurance card than my Visa or Mastercard to the hospital. Good Neighbor Insurance has many great travel plans to choose from, but our favorite is the GeoBlue Voyager Choice plan.
One of the great benefits of an international travel insurance policy is the evacuation coverage. No one expects to use this benefit. But I’m happy to know that, if needed, I will be flown to the nearest and best hospital to take care of any medical condition that may arise.
Did you know an average international medical evacuation flight, one way, can cost between 20,000USD to 40,000USD? Yikes!
____________
# Reactions of solids, 0 K (computed, from a machine-learned potential)

3 KCl + NdI3 = 3 KI + NdCl3   -29 ± 1.7 kcal/mol
3 RbI + NdCl3 = 3 RbCl + NdI3   33 ± 1.7 kcal/mol
NaI + RbCl = NaCl + RbI   -5 ± 0.7 kcal/mol
____________
That money could be used to renovate your house or purchase a new car for you or your loved one. Or could fund an incredible vacation to take your family somewhere really special like Europe, the Bahamas, or Disney World. Yes, our family is that special.
Travel insurance is just another instrument to keep our family from entering financial ruin. Who enjoys spending money on insurance? Not me! But, I would rather spend the small amount per day (about the price of my hot coffee I get at my local java shop) on peace of mind knowing my family is taken care of. Isn’t that what a husband and dad is supposed to do? Take care of his family first? For sure!
Uncertain which travel insurance is best for you and your family? Connect with us. Our licensed trained insurance team members are here to serve you, our guests! You may call us at 480-813-9100 or email us.
[calculated results, not part of this article]
'''
Relaxed crystal structures (computed, from a machine-learned potential, ±0.05 eV per atom)

CuWO4
Space group P-1 (No. 2), 12 atoms in the conventional cell
Cell: a = 4.859 Å, b = 5.823 Å, c = 6.523 Å, α = 105.72 °, β = 92.47 °, γ = 107.85 °
Cu ×2 at 0.8510 0.2907 0.8079; neighbours 5 O at 1.90–2.25 Å
W ×2 at 0.6735 0.3456 0.3573; neighbours 6 O at 1.74–2.27 Å
O ×2 at 0.9552 0.2812 0.5193; neighbours 2 W at 1.88–2.27 Å, 1 Cu at 1.96 Å
O ×2 at 0.5842 0.9561 0.7428; neighbours 1 W at 1.74 Å, 1 Cu at 1.90 Å
O ×2 at 0.8450 0.3752 0.1146; neighbours 1 W at 1.85 Å, 2 Cu at 1.93–1.97 Å
O ×2 at 0.5514 0.4456 0.6571; neighbours 2 W at 1.88–2.05 Å, 1 Cu at 2.25 Å
Volume 83.7 Å³ per formula unit, formation energy -10.27 eV per formula unit

BaCaCd2
Space group P4/mmm (No. 123), 4 atoms in the conventional cell
Cell: a = 5.756 Å, c = 3.898 Å
Ba ×1 at 0.5000 0.5000 0.0000; neighbours 8 Cd at 3.48 Å, 2 Ba at 3.90 Å, 4 Ca at 4.07 Å
Ca ×1 at 0.0000 0.0000 0.0000; neighbours 8 Cd at 3.48 Å, 2 Ca at 3.90 Å, 4 Ba at 4.07 Å
Cd ×2 at 0.0000 0.5000 0.5000; neighbours 4 Ba at 3.48 Å, 4 Ca at 3.48 Å
Volume 129.1 Å³ per formula unit, formation energy -1.01 eV per formula unit
Same arrangement of atoms: SrLaTl2, TcRuSi2

MgTb4P4O16
Space group P1 (No. 1), 25 atoms in the conventional cell
Cell: a = 6.308 Å, b = 6.467 Å, c = 8.089 Å, α = 87.24 °, β = 72.10 °, γ = 83.54 °
Tb ×1 at 0.3982 0.7269 0.8615; neighbours 8 O at 2.30–3.21 Å
Tb ×1 at 0.9833 0.9467 0.2607; neighbours 8 O at 2.24–2.78 Å
Tb ×1 at 0.5798 0.2713 0.1118; neighbours 8 O at 2.19–3.07 Å
Tb ×1 at 0.0113 0.0253 0.7158; neighbours 7 O at 2.21–2.47 Å
Mg ×1 at 0.2573 0.4772 0.4984; neighbours 5 O at 1.96–2.32 Å
P ×1 at 0.9202 0.5902 0.7925; neighbours 3 O at 1.58 Å
P ×1 at 0.4426 0.8002 0.2905; neighbours 4 O at 1.52–1.56 Å
P ×1 at 0.0798 0.4111 0.2127; neighbours 4 O at 1.50–1.58 Å
P ×1 at 0.5630 0.1873 0.6721; neighbours 4 O at 1.53–1.56 Å
O ×1 at 0.9993 0.3847 0.6814; neighbours 1 P at 1.59 Å, 1 Mg at 1.96 Å, 1 Tb at 2.32 Å
O ×1 at 0.6164 0.9478 0.2846; neighbours 1 P at 1.52 Å, 2 Tb at 2.26–2.49 Å
O ×1 at 0.9839 0.6037 0.3169; neighbours 1 P at 1.50 Å, 1 Tb at 2.24 Å
O ×1 at 0.3901 0.0345 0.6774; neighbours 1 P at 1.54 Å, 2 Tb at 2.32–2.43 Å
O ×1 at 0.0512 0.9336 0.9721; neighbours 3 Tb at 2.21–2.37 Å
O ×1 at 0.5108 0.5667 0.2977; neighbours 1 P at 1.53 Å, 1 Mg at 2.01 Å, 1 Tb at 2.41 Å
O ×1 at 0.9048 0.2886 0.1799; neighbours 1 P at 1.52 Å, 2 Tb at 2.30–2.32 Å
O ×1 at 0.4616 0.4118 0.6556; neighbours 1 P at 1.54 Å, 1 Mg at 2.07 Å, 1 Tb at 2.61 Å
O ×1 at 0.7117 0.5361 0.9488; neighbours 1 P at 1.58 Å, 2 Tb at 2.19–2.48 Å
O ×1 at 0.2301 0.8338 0.4510; neighbours 1 P at 1.56 Å, 1 Mg at 2.32 Å, 2 Tb at 2.47–2.54 Å
O ×1 at 0.2637 0.4535 0.0423; neighbours 1 P at 1.54 Å, 2 Tb at 2.30–2.40 Å
O ×1 at 0.7812 0.1287 0.5281; neighbours 1 P at 1.53 Å, 2 Tb at 2.43 Å
O ×1 at 0.7879 0.7550 0.6989; neighbours 1 P at 1.59 Å, 2 Tb at 2.40–2.43 Å
O ×1 at 0.3680 0.8625 0.1288; neighbours 1 P at 1.54 Å, 3 Tb at 2.32–3.07 Å
O ×1 at 0.2143 0.2647 0.3156; neighbours 1 P at 1.58 Å, 1 Mg at 2.16 Å, 2 Tb at 2.39–2.78 Å
O ×1 at 0.6251 0.1505 0.8448; neighbours 1 P at 1.56 Å, 3 Tb at 2.26–3.21 Å
Volume 312.0 Å³ per formula unit, formation energy -78.84 eV per formula unit

* * *

Crystal structures (computed, machine-learned potential, ±1.2 kcal/mol per atom)

### ZnAu2C4N4
Space group P6_422 (No. 181), 66 atoms in the conventional cell
Cell: a = 8.318 Å, c = 21.148 Å
Zn ×6 at 0.5000 0.0000 0.3739; neighbours 4 N at 1.96 Å
'''
The article goes on here.
Feel free to share with us some of your best expert travel tips. Safe travels from your GNI team!